[Exercise]
Copy the lines further on from the one with "2.74–3.16" on.

[Given]
/*
Relaxed crystal structures (computed, ±5 kJ/mol per atom)

FeCoB
Space group Fmmm (No. 69), 24 atoms in the conventional cell
Cell: a = 4.219 Å, b = 7.028 Å, c = 7.166 Å
Fe ×8 at 0.0000 0.3344 0.5000; neighbours 4 B at 2.16 Å, 3 Fe at 2.33–2.42 Å, 8 Co at 2.64–2.69 Å
Co ×8 at 0.5000 0.0000 0.1673; neighbours 4 B at 2.13 Å, 3 Co at 2.40–2.42 Å, 8 Fe at 2.64–2.69 Å
B ×8 at 0.2500 0.2500 0.2500; neighbours 4 Co at 2.13 Å, 4 Fe at 2.16 Å
Volume 26.6 Å³ per formula unit, formation energy −63 kJ/mol

---

Ca2PdHg
Space group Fm-3m (No. 225), 16 atoms in the conventional cell
Cell: a = 7.243 Å
Ca ×8 at 0.2500 0.7500 0.2500; neighbours 4 Hg at 3.14 Å, 4 Pd at 3.14 Å, 6 Ca at 3.62 Å
Hg ×4 at 0.0000 0.0000 0.0000; neighbours 8 Ca at 3.14 Å
Pd ×4 at 0.0000 0.5000 0.0000; neighbours 8 Ca at 3.14 Å
Volume 95.0 Å³ per formula unit, formation energy −215 kJ/mol

---

LiMg6Ni
Space group Pm (No. 6), 8 atoms in the conventional cell
Cell: a = 5.908 Å, b = 4.579 Å, c = 5.909 Å, β = 105.42 °
Li ×1 at 0.1037 0.0000 0.8971; neighbours 10 Mg at 2.83–3.17 Å
Mg ×1 at 0.3614 0.5000 0.0965; neighbours 2 Li at 2.83 Å, 2 Ni at 2.92–3.00 Å, 9 Mg at 2.95–3.41 Å
Mg ×1 at 0.9011 0.5000 0.6403; neighbours 2 Li at 2.83 Å, 2 Ni at 2.93–3.00 Å, 9 Mg at 2.95–3.39 Å
Mg ×1 at 0.8731 0.5000 0.1316; neighbours 10 Mg at 2.95–3.22 Å, 2 Li at 3.17 Å
Mg ×1 at 0.1575 0.0000 0.4225; neighbours 2 Ni at 2.74 Å, 9 Mg at 2.88–3.41 Å, 2 Li at 2.91–3.04 Å
Mg ×1 at 0.5787 0.0000 0.8422; neighbours 2 Ni at 2.76 Å, 9 Mg at 2.88–3.39 Å, 2 Li at 2.91–3.03 Å
Mg ×1 at 0.6288 0.0000 0.3703; neighbours 10 Mg at 2.88–3.22 Å, 2 Ni at 3.16 Å
Ni ×1 at 0.3957 0.5000 0.5994; neighbours 10 Mg at 2.74–3.16 Å
Volume 154.1 Å³ per formula unit, formation energy 3 kJ/mol

---

YCo4Si
Space group P-6m2 (No. 187), 6 atoms in the conventional cell
Cell: a = 5.049 Å, c = 3.733 Å
Y ×1 at 0.3333 0.6667 0.0000; neighbours 15 Co at 2.92–3.14 Å, 3 Si at 2.92 Å, 2 Y at 3.73 Å
Co ×1 at 0.0000 0.0000 0.0000; neighbours 6 Co at 2.37 Å, 3 Y at 2.92 Å, 3 Si at 2.92 Å
Co ×3 at 0.3340 0.1670 0.5000; neighbours 2 Si at 2.37 Å, 6 Co at 2.37–2.53 Å, 4 Y at 3.14 Å
Si ×1 at 0.6667 0.3333 0.0000; neighbours 9 Co at 2.37–2.92 Å, 3 Y at 2.92 Å
Volume 82.4 Å³ per formula unit, formation energy −200 kJ/mol


Relaxed crystal structures (±0.05 eV per atom)

LiPN2
Space group I-42d (No. 122), 16 atoms in the conventional cell
Cell: a = 4.516 Å, c = 7.206 Å
Li ×4 at 0.5000 0.0000 0.2500; neighbours 4 N at 2.08 Å
P ×4 at 0.5000 0.0000 0.7500; neighbours 4 N at 1.63 Å
N ×8 at 0.2500 0.3304 0.3750; neighbours 2 P at 1.63 Å, 2 Li at 2.08 Å
Volume 36.7 Å³ per formula unit, formation energy -3.63 eV per formula unit
Same arrangement of atoms: LiBO2

---

Mg14ZnSiO16
Space group P1 (No. 1), 32 atoms in the conventional cell
Cell: a = 4.270 Å, b = 8.393 Å, c = 8.405 Å, α = 89.84 °, β = 89.99 °, γ = 89.92 °
Mg ×1 at 0.9944 0.0018 0.5019; neighbours 6 O at 2.05–2.14 Å
Mg ×1 at 0.9951 0.4992 0.4973; neighbours 6 O at 1.96–2.14 Å
Mg ×1 at 0.4947 0.2520 0.9995; neighbours 6 O at 2.08–2.18 Å
Mg ×1 at 0.4999 0.7495 0.0000; neighbours 6 O at 2.06–2.17 Å
Mg ×1 at 0.4942 0.2509 0.4999; neighbours 6 O at 2.09–2.14 Å
Mg ×1 at 0.4949 0.7494 0.5003; neighbours 6 O at 2.09–2.14 Å
Mg ×1 at 0.4945 0.0004 0.2493; neighbours 6 O at 2.09–2.14 Å
Mg ×1 at 0.4986 0.5000 0.2492; neighbours 6 O at 2.06–2.17 Å
Mg ×1 at 0.4943 0.9998 0.7509; neighbours 6 O at 2.10–2.14 Å
Mg ×1 at 0.4962 0.4996 0.7511; neighbours 6 O at 2.08–2.19 Å
*/

[Solution]
Ni ×1 at 0.3957 0.5000 0.5994; neighbours 10 Mg at 2.74–3.16 Å
Volume 154.1 Å³ per formula unit, formation energy 3 kJ/mol

---

YCo4Si
Space group P-6m2 (No. 187), 6 atoms in the conventional cell
Cell: a = 5.049 Å, c = 3.733 Å
Y ×1 at 0.3333 0.6667 0.0000; neighbours 15 Co at 2.92–3.14 Å, 3 Si at 2.92 Å, 2 Y at 3.73 Å
Co ×1 at 0.0000 0.0000 0.0000; neighbours 6 Co at 2.37 Å, 3 Y at 2.92 Å, 3 Si at 2.92 Å
Co ×3 at 0.3340 0.1670 0.5000; neighbours 2 Si at 2.37 Å, 6 Co at 2.37–2.53 Å, 4 Y at 3.14 Å
Si ×1 at 0.6667 0.3333 0.0000; neighbours 9 Co at 2.37–2.92 Å, 3 Y at 2.92 Å
Volume 82.4 Å³ per formula unit, formation energy −200 kJ/mol


Relaxed crystal structures (±0.05 eV per atom)

LiPN2
Space group I-42d (No. 122), 16 atoms in the conventional cell
Cell: a = 4.516 Å, c = 7.206 Å
Li ×4 at 0.5000 0.0000 0.2500; neighbours 4 N at 2.08 Å
P ×4 at 0.5000 0.0000 0.7500; neighbours 4 N at 1.63 Å
N ×8 at 0.2500 0.3304 0.3750; neighbours 2 P at 1.63 Å, 2 Li at 2.08 Å
Volume 36.7 Å³ per formula unit, formation energy -3.63 eV per formula unit
Same arrangement of atoms: LiBO2

---

Mg14ZnSiO16
Space group P1 (No. 1), 32 atoms in the conventional cell
Cell: a = 4.270 Å, b = 8.393 Å, c = 8.405 Å, α = 89.84 °, β = 89.99 °, γ = 89.92 °
Mg ×1 at 0.9944 0.0018 0.5019; neighbours 6 O at 2.05–2.14 Å
Mg ×1 at 0.9951 0.4992 0.4973; neighbours 6 O at 1.96–2.14 Å
Mg ×1 at 0.4947 0.2520 0.9995; neighbours 6 O at 2.08–2.18 Å
Mg ×1 at 0.4999 0.7495 0.0000; neighbours 6 O at 2.06–2.17 Å
Mg ×1 at 0.4942 0.2509 0.4999; neighbours 6 O at 2.09–2.14 Å
Mg ×1 at 0.4949 0.7494 0.5003; neighbours 6 O at 2.09–2.14 Å
Mg ×1 at 0.4945 0.0004 0.2493; neighbours 6 O at 2.09–2.14 Å
Mg ×1 at 0.4986 0.5000 0.2492; neighbours 6 O at 2.06–2.17 Å
Mg ×1 at 0.4943 0.9998 0.7509; neighbours 6 O at 2.10–2.14 Å
Mg ×1 at 0.4962 0.4996 0.7511; neighbours 6 O at 2.08–2.19 Å